[Given]
<<<
Reaction enthalpies from bond strengths, calculated (gas phase, 298.15 K, bond dissociation enthalpies in kcal/mol, machine-learned potential, ±0.5 kcal/mol)

C#Cc1cnco1 + hydrogen fluoride, F -> fluoroacetylene, C#CF + c1cocn1; broken C-C in C#Cc1cnco1 147.5, F-H in hydrogen fluoride, F 136.3; formed C-F in fluoroacetylene, C#CF 129.6, C-H in c1cocn1 121.5; ΔH 283.8 - 251.1 = 32.7 kcal/mol
>>>

[Exercise]
Count the lines above that hold "fluoride".

[Solution]
1

the Journey
Distance to go:
0 Mi
Ben and Tarka will cover 1800 miles starting from Scott's Terra Nova Hut at the edge of Antarctica to the South Pole and back to the coast again. That's equivalent to 69 back-to-back marathons hauling up to 200kg each (the weight of roughly two adult men) of kit and supplies necessary to survive.
Distances here are shown in statute miles.
Ben and Tarka Make History (Official Announcement)
S77° 50' 53.88", E166° 46' 15.96"
Duration: 5 Hr
Daily distance: 11.1 Mi
Distance to go: 0 Mi
Altitude: 26 Ft

On Friday 7th February at 01.15am Ben and Tarka have re-written history as they completed, for the first time ever, the ill-fated journey of Captain Robert Falcon Scott’s iconic Terra Nova expedition.
Having trekked 1,795 miles across the inhospitable landscape of Antarctica on a return journey to the South Pole and back, Ben and Tarka have achieved the world record for the longest polar journey on foot in history.
The journey, which has taken a total of 105 days (just over ¼ of a year), has pushed the limits of physical and mental fortitude and reset the bar for polar expeditions of the future. Ben and Tarka hauled sleds with a starting weight of almost 200kg each and walked on average 17 miles daily in temperatures as low as -46oC wind chill.
Ben Saunders said, “It is almost impossible to comprehend what we have achieved. Completing Scott’s Terra Nova expedition has been a life-long dream and I’m overcome to be standing here at the finish. The journey has been a mammoth undertaking that has tested the bounds of our bodies and minds each and every day.”
“At times we found ourselves in dire straits in the intense cold, wind and altitude of the high plateau, weakened by half-rations and closer to the brink of survival than I had ever anticipated this journey taking us. In that light, both Tarka and I feel a combination of awe and profound respect for the endurance, tenacity and fortitude of Captain Scott and his team, a century ago.”
Captain Scott and his men died having covered almost 1,600 miles and this feat has never been surpassed in over 100 years, until today.
Land Rover and Intel are co-presenting partners of the Scott Expedition and have both played an important role in facilitating the expedition. Land Rover having assisted Ben in his training which has taken him to many inaccessible places across the UK, Europe and Greenland; and Intel provided Ultrabooks powered by its latest 4th generation Intel® CoreTM processor technology allowing Ben and Tarka to share their journey with the world along the way in their daily blog ( Intel put the technology through its paces over several weeks prior to Ben and Tarka’s departure by freezing the Ultrabooks at temperatures of -40C.
Mark Cameron Jaguar Land Rover Director, Brand Experience “ It has been a true privilege for Land Rover to have played a part in this incredible expedition. I have followed Ben and Tarka each day, trying in some small way to live the experience so vividly and eloquently described through Ben’s blog. To complete this journey has taken the very highest levels of physical and mental fortitude as well as a sheer determination to succeed.”
“We all need heroes, incredible individuals or teams to provide inspiration to spur us on to achieve better for ourselves and the people around us. There are few feats of any description that exemplify more appropriately the Land Rover mantra of going ‘Above and Beyond’. Congratulations Ben and Tarka.”
Commenting on Intel’s support of the Scott Expedition, Patrick Bliemer, Regional Manager for Intel Northern Europe, said: “We are honoured to have played a small part in this record-breaking Scott Expedition by Ben and Tarka. We are incredibly proud that Intel technology has helped him share his experiences with audiences around the world – this unprecedented access is the first of its kind and one which will change the future of expeditions to come.”
Ben will be in touch shortly with the full low down and pictures from this historic moment. In the meantime - a massive thank you to all of you, our amazing followers. World - let's celebrate!
# Kat, February 7th 2014
Wonderful! Congratulations…so happy you both made it back in one piece! Looking forward to the book! Please keep posting for a while, Ben & Tarka. I’ll miss those daily blog updates….
# Peter McCarthy, February 7th 2014
Congratulations Ben and Tarka, absolutely awesome effort. Revel in the glory - you deserve it and a hot shower and a scone or two. The heroic era is alive and well as long as men such as you are on this earth.
# Dave, February 7th 2014
Is that Ben in this picture?
# Dave, February 7th 2014
Try copying the address and pasting it into a browser rather than clicking on it.
# Chris, February 7th 2014
Not sure who it is!
The link, as is, doesn’t work. You have to type .html to the end after pasting.. This might work…
# Dave, February 7th 2014
This site doesn’t seem to like including “html” in links for some reason. Maybe just not after “jpg”?
# Offroading Home, February 7th 2014
There have been a couple of people who saw a “mysterious figure” in the webcam AND who had trouble getting any link to work on these comments. A photograph HAS to be stored on the web somewhere with it’s own web address before a link will work in these comments. Places like Photobucket etc. give photos their own address BUT have programming to prevent third parties from skimming them - which, is what requests from these comments look like to it. So, when you put links in here, they either don’t work at all or go to a photobucket page which gives an error.
In lieu of all that, several people have sent me (Offroading Home) their screen captures by attaching them to an email via the web page. Tonight we have seen one screen with a shadowy figure, lightly bundled in a dark coat, standing at the lower right edge of the screen - the timing, build and clothing adjudged that NOT to be either Ben or Tarka.
A second screenshot of a silhouette of a man standing in a patch of snow by the shoreline was also adjudged NOT to be either Ben or Tarka for similar reasons. If your photo is different than what I’ve described please attach it to an email to me and I’ll see to it that it gets a “home” on the web so others can see if it turns out to be Ben.
Based on comment posts and emails I’ve become privy to - from Andy to others with similar concerns - it’s doubtful that Ben and Tarka thought it a high enough priority to comply with followers requests. Andy has told one emailer to leave the question to him and he’ll get back to her if it was Ben. If he ever does, she’s said she will let me know and I’ll see to it that a post is made in these comments if it hasn’t already been done.
# Sheila England, February 7th 2014
Congratulations! Rest well, and enjoy being with your loved ones again.
Cannot wait to see the photos. I will miss reading this blog, but now I may re-read it again, before it is taken down?
Lots of love to you both!
# Jesse, February 7th 2014
Congratulations guys! I’ve been following for a long time. So inspiring. Reading this blog everyday got me through a lot of crappy days at work. Thank you. I’m kind of sad to not get updates every day now though :)
# Ben, February 7th 2014
I have been following your blog since mid-fall. What a fantastic journey! The pictures and stories are incredible. Congratulations!
# Susy Ellison, February 7th 2014
Congratulations! I have been following your trek each day. Amazing work.
# Courtney M, February 7th 2014
# MJB, February 7th 2014
Congratulations! Peace and healing to you both. Pure awe, wonder, and joy for you both!
# Ben, February 7th 2014
Congratulations team! What an achievement. Delighted that you’ve achieved your dream after working so hard towards for 10 years. Looking forward to seeing the finishing photos! Enjoy whatever food and drinks you’ve been craving for the past 3 months!
# Richard McGehee, February 7th 2014
You placed your lives on the line for your dream, as did Captain Scott and his men.
We must all do the same.
Happy trails to you from Kentucky.
# Jim C, February 7th 2014
Well done, gentlemen! Congratulations on your incredible accomplishment. It was so great following you each day. Looking forward your post-adventure publicity.